The Gala is Cancelled but SFCASA’s Work Continues In this Critical Time

Please Consider a Gift Today 

Lisa Pearson - Supporting San Francisco's Foster Youth

With the statewide shelter-in-place, our foster youth need us now more than ever.  This is a time of isolation, fear and uncertainty for all of us, but particularly for foster youth who are likely to be without the support of family and community to guide them.

I hope you will help me ensure that SFCASA can continue to support our city’s most vulnerable children and youth during this crisis. A CASA may be the only trusted adult a foster child can rely on during this unprecedented and scary time. 

You can help.  Any donation makes a difference.  Thank you in advance for your generosity and support.


$20,000 - Ensure SFCASA can maintain all of its support to our dedicated volunteers and the more than 300 foster children relying on them.

$10,000 - Support the educational needs of 10 youth. CASAs are on the phone every day making sure youth are still on track to graduate high school and have what they need to complete work at home, supported by our staff Educational Advocacy Specialist.

  $5,000 -  Ensure a youth in foster care will continue to have a CASA. With parent-child and social worker visits on hold during the crisis, the volunteer advocate is likely to be the only trusted adult the child can rely on.

  $2,500 -  Provide staffing support and resources for an advocate to support a youth's entire team. A great aunt, who this week has three young boys in her home full time, has two CASA volunteers supporting her through the challenges.

 $1,000 -  Ensure a foster child’s health needs don’t fall through the cracks – including securing phone appointments and ensuring supplies of medications.

    $500 -  Ensure foster youth have the support to communicate with family members - parents and siblings - during this time of isolation and beyond. 

    $250 -  Update information online with rapidly changing resources to support our advocates work in ensuring safety and stability for youth.

    $100 -  Provide an Amazon gift card to order essentials during the crisis.

      $50 -  Send a customized care package to a youth, letting them know we care even if we cannot visit in person.

Host Committee


Lorraine & John Chiatello



Allison & Jesse Eisenhardt

Lisa & Travis Pearson



Aji Oliyide

Matt & Ingrid Rechtin

Chloe & Mark Sugarman

Vicki Valandra & Peter Kelly

Kirkland & Ellis



Marlis Branaka

Karin & David Chamberlain

Roy & Betsy Eisenhardt

Shelley Gottlieb

Becca Katz & Andrew Smith

Elizabeth Lippert & Yale Yee

Brynly Llyr

Pamella Olson & Donald Ryndak

JaMel & Tom Perkins

Lisa Spinali

Sally Stocks

Alex Tosi

Harry Turner & Brian Keil


Kaiser Permanente

Shartsis Friese LLP



Jeff & Keri Davidson

Tami & Howard Epstein

Colleen & Robert Haas

Anna & Will Hoover

Katy & Tom Hope

Margaret Keane & Bruce Bales

Paul Knudsen

Pauline Le & Kiet Lam

Gail & Bernie Nebenzahl

Katherine Rockwell

Jim SanMarco & Nikolay Kuzmin

Jeremy & Phillip Strauss

Jennifer Taylor & Jessica Tomlinson

Lisa Wu & Jason Tai

Jennifer & Jamie Young Perlman

Baker McKenzie

Boland Brothers LLC

Hanson Bridgett LLP

Lipton & Piper LLP

Morrison Foerster Foundation

O'Melveny & Myers

SSL Law Firm

All donations are 100% tax-deductible. 

Donation Form

Board of Directors 

Executive Committee

Lisa Pearson, Chair 

Aji Oliyide, Vice Chair 

Jeffrey Davidson, Treasurer 

James SanMarco, Secretary 

Allison Eisenhardt, Chair Emeritus 


Laura Bisesto

Katy Hope

Rebecca Katz

<<<
## Na2MgSm2Ti2O8 polymorphs (calculated, ±10 kJ/mol)

1) I4/mmm, 202.2 Å³ per formula unit, energy above the lowest 0.0 kJ/mol; a = 3.666 Å, c = 30.083 Å
   Na: 9 O at 2.29–3.05 Å
   Sm: 8 O at 2.43–2.64 Å
   Mg: 2 O at 1.96 Å
   Ti: 6 O at 1.75–2.58 Å
   O: 0 to 1 Mg at 1.96 Å, 1 to 2 Ti at 1.75–2.58 Å, 0 to 4 Sm at 2.43–2.64 Å, 0 to 5 Na at 2.29–3.05 Å

2) P4mm, 213.2 Å³ per formula unit, energy above the lowest 44.4 kJ/mol; a = 3.630 Å, c = 16.186 Å
   Na: 5 O at 2.26–2.58 Å
   Sm: 5 to 9 O at 2.22–2.61 Å
   Mg: 4 O at 2.09 Å
   Ti: 5 to 6 O at 1.76–2.66 Å
   O: 0 to 5 Sm at 2.22–2.61 Å, 0 to 2 Ti at 1.76–2.66 Å, 0 to 5 Na at 2.26–2.58 Å, 0 to 2 Mg at 2.09 Å

3) I4mm, 208.8 Å³ per formula unit, energy above the lowest 38.3 kJ/mol; a = 3.625 Å, c = 31.788 Å
   Na: 5 O at 2.26–2.58 Å
   Sm: 5 to 9 O at 2.23–2.61 Å
   Mg: 4 O at 2.11 Å
   Ti: 5 to 6 O at 1.76–2.68 Å
   O: 0 to 5 Sm at 2.23–2.61 Å, 0 to 2 Ti at 1.76–2.68 Å, 0 to 5 Na at 2.26–2.58 Å, 0 to 2 Mg at 2.11 Å

4) C2, 179.8 Å³ per formula unit, energy above the lowest 80.3 kJ/mol; a = 5.571 Å, b = 5.516 Å, c = 11.715 Å, β = 92.6 °
   Na: 6 O at 2.19–2.62 Å
   Sm: 9 O at 2.24–2.92 Å
   Mg: 4 O at 1.99–2.22 Å
   Ti: 6 O at 1.96–2.13 Å
   O: 1 to 2 Ti at 1.96–2.13 Å, 0 to 5 Sm at 2.24–2.92 Å, 0 to 2 Mg at 1.99–2.22 Å, 0 to 3 Na at 2.19–2.62 Å
>>>
-- end --

Elizabeth Foster Lippert

Brynly Llyr

Brooke Papiri

Jennifer Young Perlman

Caroline Pham

Katherine Rockwell

Sally Stocks

Jennifer Taylor

Vicki Valandra

Lisa Wu


Former Gala Chairs

John & Lorraine Chiatello

Pasted in at this point: calculated results
Crystal structures of TbPt2In (computed, ±0.6 kcal/mol)

a) P6_3/mmc, 79.8 Å³ per formula unit, energy above the lowest 14.5 kcal/mol; a = 4.768 Å, c = 8.109 Å
   Tb (0.000, 0.000, 0.500): 6 Pt at 2.84 Å, 6 In at 3.42 Å, 8 Tb at 4.05–4.77 Å
   In (0.667, 0.333, 0.750): 8 Pt at 2.74–3.05 Å, 6 Tb at 3.42 Å
   Pt (0.667, 0.333, 0.088): 4 Pt at 2.62–3.10 Å, 4 In at 2.74–3.05 Å, 3 Tb at 2.84 Å
b) P6_3/mmc, 78.8 Å³ per formula unit, energy above the lowest 0.0 kcal/mol; a = 4.522 Å, c = 8.904 Å
   Tb (0.667, 0.333, 0.750): 8 Pt at 2.98–3.02 Å, 6 In at 3.43 Å, 6 Tb at 4.52 Å
   In (0.000, 0.000, 0.000): 6 Pt at 2.73 Å, 6 Tb at 3.43 Å
   Pt (0.667, 0.333, 0.411): 3 In at 2.73 Å, 4 Pt at 2.87–3.05 Å, 4 Tb at 2.98–3.02 Å

* * *

Crystal structures of TbSbO4 (±4 kJ/mol)

A) P-1, 74.7 Å³ per formula unit, energy above the lowest 0.0 kJ/mol
   Tb: 8 O at 2.21–3.00 Å
   Sb: 6 O at 1.93–2.01 Å
   O: 1 to 2 Sb at 1.93–2.01 Å, 1 to 3 Tb at 2.21–3.00 Å
B) P2_1/c, 74.6 Å³ per formula unit, energy above the lowest 0.0 kJ/mol
   Tb: 8 O at 2.23–2.84 Å
   Sb: 6 O at 1.93–2.01 Å
   O: 1 to 2 Sb at 1.93–2.01 Å, 1 to 3 Tb at 2.23–2.84 Å

* * *

# V2H polymorphs (calculated, from a machine-learned potential, ±7 meV/atom)

a) C2/m, 29.1 Å³ per formula unit, energy above the lowest 0 meV/atom; a = 4.435 Å, b = 2.958 Å, c = 4.465 Å, β = 96.8 °
   V (0.771, 0.000, 0.234): 3 H at 1.79–2.09 Å, 8 V at 2.55–2.82 Å
   H (0.500, 0.000, 0.500): 6 V at 1.79–2.09 Å
b) I4_1/amd, 29.1 Å³ per formula unit, energy above the lowest 0 meV/atom; a = 5.915 Å, c = 6.652 Å; origin choice 2
   V (0.752, 0.750, 0.982): 3 H at 1.78–2.09 Å, 8 V at 2.54–2.82 Å
   H (0.250, 0.750, 0.250): 6 V at 1.78–2.09 Å

* * *

Lowest-energy products of mixtures of solids, 0 K (calculated)

CsI + Dy: no products of lower energy found
AgCl + NaCl: no products of lower energy found
TlF3 + AlF3: no products of lower energy found

* * *

Polymorphs of Cs2I4O11 (±11 kJ/mol)

a) P2_1/c, 319.7 Å³ per formula unit, energy above the lowest 0.0 kJ/mol; a = 12.660 Å, b = 7.395 Å, c = 16.069 Å, β = 121.8 °
   Cs: 10 to 11 O at 3.11–4.00 Å
   I: 3 to 4 O at 1.79–2.45 Å
   O: 1 to 3 I at 1.79–2.45 Å, 0 to 3 Cs at 3.11–4.00 Å

b) P2_1, 313.7 Å³ per formula unit, energy above the lowest 5.0 kJ/mol; a = 7.236 Å, b = 13.637 Å, c = 7.252 Å, β = 118.8 °
   Cs: 9 to 12 O at 3.11–4.06 Å
   I: 3 to 4 O at 1.78–2.35 Å
   O: 1 to 3 I at 1.78–2.35 Å, 0 to 3 Cs at 3.11–4.06 Å

* * *

Reaction energies between solids at 0 K

4 CsI + HfSe2 → 2 Cs2Se + HfI4
Formation energies (kJ/mol): CsI -348; HfSe2 -445; Cs2Se -374; HfI4 -496.
ΔE = 2×(-374) + 1×(-496) − 4×(-348) − 1×(-445) = 593 ± 30 kJ/mol

Be3N2 + 3 CaSe → 3 BeSe + Ca3N2
Formation energies (kJ/mol): Be3N2 -601.0; CaSe -446.6; BeSe -203.2; Ca3N2 -406.8.
ΔE = 3×(-203.2) + 1×(-406.8) − 1×(-601.0) − 3×(-446.6) ≈ 924 ± 40 kJ/mol

3 Rb2S + Y2Se3 → 3 Rb2Se + Y2S3
Formation energies (kJ/mol): Rb2S -351; Y2Se3 -1060; Rb2Se -362; Y2S3 -1175.
ΔE = 3×(-362) + 1×(-1175) − 3×(-351) − 1×(-1060) = -148 ± 40 kJ/mol

2 ScCl3 + Y2Se3 → Sc2Se3 + 2 YCl3
Formation energies (kJ/mol): ScCl3 -951; Y2Se3 -1060; Sc2Se3 -950; YCl3 -1018.
ΔE = 1×(-950) + 2×(-1018) − 2×(-951) − 1×(-1060) = -24 ± 40 kJ/mol

2 Nd2Te3 + 3 ZrCl4 → 4 NdCl3 + 3 ZrTe2
Formation energies (kJ/mol): Nd2Te3 -831.3; ZrCl4 -988.4; NdCl3 -1037.6; ZrTe2 -297.1.
ΔE = 4×(-1037.6) + 3×(-297.1) − 2×(-831.3) − 3×(-988.4) ≈ -414 ± 70 kJ/mol

2 CdSe + ZrBr4 → 2 CdBr2 + ZrSe2

Amanda Clarke

Liz Curtis

Debbie Degutis

Tami Epstein

Katy Hope

Gail Nebenzahl

Ingrid & Matt Rechtin

Puneh Sohrabpour

Lisa Spinali

Alex Tosi